- Overview
- Dashboard Provision to ThingsBoard Edge
- The Edge Dashboard Creation And Management
- Next Steps
The Edge Dashboards are robust and effective tools for local monitoring and management of IoT data. They can function and display data in real time, even when there is no connection to the Cloud. The data can be synchronized with the server when the connection is restored.
The Edge Dashboards are designed in the same way as the Platform (Cloud) Dashboards. Please read the Platform Dashboard documentation for a general understanding of its functionality.
Dashboard Provision to ThingsBoard Edge
The dashboards can be created and managed on the ThingsBoard server, and then provisioned to the Edge instance. This approach enables the simultaneous deployment of changes to all Edge instances.
You can verify that the Dashboard is provisioned:
- Ensure that you have previously created, configured and assigned the Dashboard to the appropriate entity group. Then, go to the Edge management>Instances section and open the "Manage edge dashboard groups" page. You can see here all dashboards groups already assigned to the Edge instance. To assign another group to the Edge instance, click the "+" icon. To view the Dashboards in the group, click on the group itself.
- On the Dashboards page, you can see all the dashboards already assigned to the dashboard group. To add another dashboard to the group, click the "+" icon.
- To verify that the Dashboards are provisioned, log in to your Edge Professional Edition instance and go to the Dashboards section.

The Edge Dashboard Creation And Management
You can also create and manage Dashboards right from the Edge itself. All changes are automatically propagated to the Platform when connected.
To create the Edge Dashboard on your ThingsBoard Edge instance, do the following:
- Log in to your ThingsBoard Edge instance and navigate to the “Dashboards” section. By default, you navigate to the dashboard group "All". Click the "+" icon in the upper right corner of the screen, and select "Create new dashboard" option from the drop-down menu.
- In the pop-up window, enter a dashboard title. Other fields are optional. Click the "Add" button to proceed
- Once you have created the dashboard, it will be automatically opened. You can configure it by adding widgets. Click the "Save" button to save the changes

You can learn about Widgets here
Read more about the Dashboard toolbar here.
To verify that the changes are successfully propagated:
- Log in to your Edge Professional Edition instance and go to the Dashboards section. Here you can create, configure, or make any changes to your Dashboards.
- Log in to your ThingsBoard server and go to the “Dashboards” section to see that the changes have been applied to the ThingsBoard server. Make sure you are connected to the internet.

If you have multiple instances of ThingsBoard Edge, you can delete the Dashboard on one of them without affecting it on the other instances. To delete the Dashboard from all ThingsBoard Edge instances at once, delete it from your ThingsBoard platform.
Assign/Remove Customers
Before you assign customers to the Dashboard, make sure that you have assigned them to the ThingsBoard Edge instance first. You can read more about Customers here.
To assign/unassign customers to the Edge Dashboard, do the following:
- Log in to your ThingsBoard Edge instance and go to the “Dashboards” section. Then, click the "Dashboard details" button.
- Click the "Manage owner and groups" button on the Dashboard details page
- In the "Manage owner and groups" pop-up window, select owner and click the "Update" button. You also may update the dashboard group if needed.

Next Steps
Getting started guide - Provide quick overview of main ThingsBoard Edge features. Designed to be completed in 15-30 minutes:
Installation guides - Learn how to setup ThingsBoard Edge on various available operating systems and connect to ThingsBoard Server.
Edge Rule Engine:
Rule Chain Templates - Learn how to use ThingsBoard Edge Rule Chain Templates.
Provision Rule Chains from cloud to edge - Learn how to provision edge rule chains from cloud to edge.
- Security:
- gRPC over SSL/TLS - Learn how to configure gRPC over SSL/TLS for communication between edge and cloud.
Edge Status - Learn about Edge Status page on ThingsBoard Edge.
Cloud Events - Learn about Cloud Events page on ThingsBoard Edge.
Use cases:
Manage alarms and RPC requests on edge devices - This guide will show how to generate local alarms on the edge and send RPC requests to devices connected to edge:
Data filtering and traffic reduce - This guide will show how to send to cloud from edge only filterd amount of device data:
- Roadmap - ThingsBoard Edge roadmap.

[To do]
Copy the lines below from the one with "C9-C10-C11-C12 180°," on.

[Input]
<<<
**Conformers of COC(=O)c1cc2ccc(C(C)(C)C)cc2o1, computed (isolated molecules, atoms numbered as in the SMILES, hydrogens last, from a machine-learned potential, ±0.4 kJ/mol)**

conformer: shape, relative energy (kJ/mol)
1: C1-O2-C3-O4 0°; O2-C3-C5-C6 -180°; C9-C10-C11-C12 180°, 0.00
2: C1-O2-C3-O4 0°; O2-C3-C5-C6 0°; C9-C10-C11-C12 -180°, 0.59
3: C1-O2-C3-O4 0°; O2-C3-C5-C6 -1°; C9-C10-C11-C12 -2°, 2.67
>>>

[Result]
1: C1-O2-C3-O4 0°; O2-C3-C5-C6 -180°; C9-C10-C11-C12 180°, 0.00
2: C1-O2-C3-O4 0°; O2-C3-C5-C6 0°; C9-C10-C11-C12 -180°, 0.59
3: C1-O2-C3-O4 0°; O2-C3-C5-C6 -1°; C9-C10-C11-C12 -2°, 2.67